Tuesday, May 31, 2005

I want to be a Jedi!

I saw Star Wars: Revenge of the Sith Thursday and Friday and again on Sunday. Why? Because I can’t get enough!!! I thought the movie was a great ending/beginning of the Star Wars saga.

After watching the movie I was determined to watch all the films (yes, all 5 of them!!). So I connected with my dealer and he gave me a bootleg copy of all the films (on DVD). He even had Revenge of the Sith!!! Of course his copy of the ROTS beginning text was in Thai, but the movie was in English. So I spent the holiday weekend watching ALL 6 of the films.

And I have concluded I want to be a Jedi. I have just crossed over to geek-dom.

And I am in love with Hayden Christensen. That boy is just good looking. Seriously, I’m having bad thoughts about that kid.

Culture of Life???

What the hell does that mean? President Bush keeps talking about he won’t approve stem cell research because he believes in a culture of life. I’ve been racking my brain (as I watch his press conference today) and can’t figure out what that means?

Does it mean he believes people are alive and we have culture? I mean, seriously, it doesn’t even make sense. Or perhaps someone can explain it to me because Bush just makes statements and doesn’t explain what the hell he’s talking about. It’s like you can just say a statement and we’re suppose to say, “Oh, okay, he believes life has a culture, now I understand”.

Someone please tell me… what does culture of life mean?

I did a quick search for “Culture of Life” and they all revolve around Christianity. Now, I will admit I am a Christian and believe in Jesus and think he’s the coolest guy around, but come on!!!

I guess it means you respect all levels of life, from conception to death, but I don’t believe he really believes this. If he did would he send our army to a war over a possible threat to the US which may or may not ever happen?

If you truly respect LIFE, you would wait until the final moment, until you were pushed and FORCED to go to war. Because war basically means ending life.

President Bush truly disappoints me. Not that I voted for him (I would NEVER do that), but he’s our president and I try to respect that but I find it hard and harder to do every day.

And on top of it all, he says he “values life” but he signed countless death warrants while Govern of Texas. Even though he has said often said” it is wise to err on the side of life”. Do I need to say more?

Here are some links I found using the search term "Culture of Life"

Thursday, May 26, 2005

I'm Addicted to Speed

I have recently become addicted to this damn online game. I'm finally ready to admit it. It's been three weeks and I've played over 100 times. It's really bad, I keep telling myself, "Just one more game and I'm done" or "I gotta get to level 16 then I'll stop". But I don't.

The constant mouse movements have caused my hand to occasionally cramp up. My right shoulder is in pain. I'm almost certain I've caused permanent bladder problems by refusing to get up and go to the bathroom.

I'm not sure if I should tell you what the game is, because I fear others will fall into it's trap. You see, one time you try it you're HOOKED! Believe me, don't even start. No, I will not reveal the name of this game.

Just don't let this happen to you.

If you decide not to heed my warning and really want to play the game, follow these directions.
1. Go to www.myspace.com
2. Click the link 'Games'
3. Under the section 'Boards' you will find a link that says 'SPEED'.
4. Click the link and play.

But remember I warned you about it's addictive nature, it's best to just say no.

Sunday, May 22, 2005

"looking out for angels/just trying to find some peace"

You know life sure is funny. One minute you're down the next your feeling oh so good. Right now I feel good.

I had a nice chat with a friend I haven't heard from in a while a couple days ago and yesterday had a great meeting with my partners and realize life is good. Yeah, there are some elements of my life that totally suck, but over all, I'm doing alright. And seriously, what more can I ask for? Yeah, we all want money, friends, good health... but you know what, life is more than that. It's all about the little moments that ADD up to your life.

And lately I'm learning to treasure the little moments and they will get me through the rough times. When I'm feeling bad, I'm just going to think about the last time I felt good and reflect on that and remember this to shall pass.

I'm going to be more pro-active with my life. No more sitting on the side lines for me. I'm going to do all the things I want. Like travel, meet interesting people, write, volunteer, get married, brith some babies, get divorced, get a lover, jump out of a plane, meet George Michael, go to a taping of the Oprah Show, live down town, and inspire others to do the same.
(* all these things are subject to change, that's just what came to my head right now)

When I get older I want to look through my photo albums and tell my grand kids about all the crazy things I've done. Of course, I'll probably be doing this through an iron lung because I realize I like smoking and don't plan on quitting any time soon. Wait, I'll quit during the time I brith dem babies.

Anyway, I'm feeling really good about the future... man, this is going to be great!!!

Listening to: Fairground by Simply Red and feeling GOOD!

Friday, May 20, 2005

La Vie En Rose - Ne Pas!!!

I am at the lowest point in my life. The point where you wonder “what the hell is it all for” or think “why don’t I just run away and start all over”.

I rather not go into all the details why or how I got to this point but it has to do with poverty, license suspension, weight gain, and boredom.

My friend told me, “They say once you reach rock bottom, there is no place to go but up”. That gives me no comfort. Nor does the fact that my "life" could be worst. Yeah, my life sucks but thank God I have two arms and legs! That doesn't make things better. Misery is relative.

I am so lost. Seriously, something big and extraordinary NEEDS to happen to me soon or I fear I’m going to lose it (I started playing the lotto with change I find). How much can one person bare and still walk around with a smile.

I’m tired of acting as if everything is okay. I’m tired of pretending like my life is great. It sucks and it hurts, but silly old me can’t tell anyone. Why bother others with my problems, everyone has problems and are going through some ish.


Monday, May 02, 2005

Your Personality...

I'm not known to toot my own horn, but most people generally like me. I'm real laid back and personable and accomdating. Seriously! You gotta believe me!

Anyway... I just took an online personality test and even through I was frustrated with a couple of questions (they only give you two choices), it seemed straight on.

Take the test and let me know how accurate or inaccurate it was.

Your ..1 Match: ENFP

The Inspirer

You love being around people, and you are deeply committed to your friends.
You are also unconventional, irreverant, and unimpressed by authority and rules.
Incredibly perceptive, you can usually sense if someone has hidden motives.
You use lots of colorful language and expressions. You're qutie the storyteller!

You would make an excellent entrepreneur, politician, or journalist.

Bette Davis, the baddest chick!

Bette Davis is the baddest chick ever!!! Just finished watching All About Eve and did a little research on Ms. Davis (you gotta love the internet).

Here are a few quotes from her:

"I wouldn't piss on her if she was on fire." (in reference to Joan Crawford)"

"Getting old is not for sissies."

"Until you're known in my profession as a monster, you're not a star."

"I'm the nicest goddamn dame that ever lived."

On rival Joan Crawford: "She has slept with every male star at MGM except Lassie."

"Gay Liberation? I ain't against it, it's just that there's nothing in it for me."

"I'd marry again if I found a man who had fifteen million dollars, would sign over half to me, and guarantee that he'd be dead within a year."

"An affair now and then is good for a marriage. It adds spice, stops it from getting boring. I ought to know."

"If you want a thing well done, get a couple of old broads to do it."

"I wanted to be the first to win three Oscars, but Miss Hepburn has done it. Actually it hasn't been done. Miss Hepburn only won half an Oscar. If they'd given me half an Oscar I would have thrown it back in their faces. You see, I'm an Aries. I never lose." - in reference to Katharine Hepburn's tie for the 1968 Oscar with Barbra Streisand.

"Why am I so good at playing bitches? I think it's because I'm not a bitch. Maybe that's why Miss Crawford always plays ladies."

[when told not to speak ill of the dead] 'Just because someone is dead does not mean they have changed!'

[on sex] "God's biggest joke on human beings."

"You should never say bad things about the dead, you should only say good... Joan Crawford is dead, good!" - on the death of her long-time nemesis.

A People's History of the United States - READ NOW!

Just brought the book, which I've heard so much about. Just finished the first chapter, and I HIGHLY recommend this to EVERYONE.

Go buy the book today and learn about the REAL history of the US from the "common man's" point of view. I must admit, the book will enrage you (at least it should if you have any feelings), because you will question everything you were taught in Social Studies in middle and high school.If you've read it, have any opinions, or anything let me know.

Title: A People's History of the United States (1492 - PRESENT)
Author: Howard Zinn
ISBN: 0-06-052837-0

Clive Owen.... how close can I get?

I just receieved the movie Closer in the mail today from walmart.com (it was cheaper than amazon.com). I saw Closer when it first came out in the movies and loved it so much I had to gather ALL my pennies and buy it.

I swear it's one of my favorite movies.I must admit I'm a Jude Law fan, but Clive Owen stole the movie! The way he delivered his lines are beautiful, his evilness is wonderful and his voice, damn that effin' voice is heavenly.So now my new obession is Clive Owen.

The best scene in the movie:
{after Anna tells Larry she cheated on him, he wants to know the details of the affair}

Anna: We do everything that people who have sex do!
Larry: Do you enjoy sucking him off?
Anna: Yes!
Larry: You like his c***?
Anna: I love it!
Larry: You like him coming in your face?
Anna: Yes!
Larry: What does it taste like?
Anna: It tastes like you but sweeter!
Larry: That's the spirit. Thank you. Thank you for your honesty. Now f*** off and die, you f***ed up slag.

“Those nerds are a threat to our way of life!”

This movie is effin’ hilarious. Yes, this was my 17th time watching Revenge of the Nerds it, but it’s funny as hell. I’m not sure what is funnier, the fact that people treat these guys like dirt or the antics those crazy nerds get into.Whew, still laughin’.Just wanted to share.

i'm back baby!

I've been away for a while ... living life...

and well... i'm bored with it.

# Exercise
Which lines below have "C4-S2-C14" in them? List them unchanged.

# Given
Bond lengths and angles of O=S(=O)(c1cc2nccnc2cn1)c1nnns1 (calculated, isolated molecules, atoms numbered as in the SMILES, hydrogens last)

bond,length (Å)
O1=S2,1.426
S2=O3,1.424
S2-C4,1.771
C4:C5,1.366
C5:C6,1.413
C6:N7,1.363
N7:C8,1.309
C8:C9,1.423
C9:N10,1.309
N10:C11,1.361
C11:C12,1.420
C12:N13,1.309
S2-C14,1.775
C14:N15,1.306
N15:N16,1.356
N16:N17,1.283
N17:S18,1.670
N13:C4,1.353
S18:C14,1.688
C11:C6,1.407
C5-H19,1.080
C8-H20,1.083
C9-H21,1.082
C12-H22,1.083

angle,value (degrees)
O1-S2-O3,121.7
O1-S2-C4,110.0
O1-S2-C14,105.2
O3-S2-C4,108.3
O3-S2-C14,108.7
C4-S2-C14,101.0
S2-C4-C5,119.4
S2-C4-N13,114.0
C5-C4-N13,126.5
C4-C5-C6,116.7
C5-C6-N7,120.2
C5-C6-C11,118.2
N7-C6-C11,121.6
C6-N7-C8,115.3


Bond strengths of CC(=O)CNS(=O)(=O)CC(C)(C)C, calculated (isolated molecules, 298.15 K, from a machine-learned potential, ±0.6 kcal/mol)

bond	radicals formed	bond dissociation enthalpy (kcal/mol)
C-C	methyl radical, [CH3] + CC(C)(C)CS(=O)(=O)NC[C]=O	86.6
C-C	acetyl radical, C[C]=O + [CH2]NS(=O)(=O)CC(C)(C)C	79.2
C-N	[CH2]C(C)=O + CC(C)(C)CS([NH])(=O)=O	83.1
N-S	CC(=O)C[NH] + CC(C)(C)C[S](=O)=O	73.6
C-S	CC(=O)CN[S](=O)=O + [CH2]C(C)(C)C	73.7
C-C	[CH2]S(=O)(=O)NCC(C)=O + tert-butyl radical, C[C](C)C	87.9
C-C	C[C](C)CS(=O)(=O)NCC(C)=O + methyl radical, [CH3]	84.1
C-H	[CH2]C(=O)CNS(=O)(=O)CC(C)(C)C + hydrogen atom, [H]	96.5
C-H	CC(=O)[CH]NS(=O)(=O)CC(C)(C)C + hydrogen atom, [H]	82.0
N-H	CC(=O)C[N]S(=O)(=O)CC(C)(C)C + hydrogen atom, [H]	103.8
C-H	CC(=O)CNS(=O)(=O)[CH]C(C)(C)C + hydrogen atom, [H]	98.9
C-H	[CH2]C(C)(C)CS(=O)(=O)NCC(C)=O + hydrogen atom, [H]	103.1

# Solution
C4-S2-C14,101.0